Style Converter
E-80 Music Workstation
Here, you can listen to the selected tracks, specify
which excerpt should be extracted and set the pat-
terns that should contain the selected data. The most
logical order for proceeding is as follows:
(7) Press the RECORDER [TOP¥|√] button, followed by
[PLAY÷STOP¥®÷ª] to start song playback.
[FWD] and [BWD] are also available for rewinding and
(8) While listening to the song, press the [MARK¥A]
field at the beginning of first measure to be con-
verted, and [MARK¥B] when the E-80 reaches the
Unrelated to the text above, numbers from a calculation:
'''
# Vibrations (computed, gas phase, harmonic)

## O=S(=O)(Nc1occc1OC(F)(F)F)c1sccc1CCO, C11H10F3NO5S2

Vibrational wavenumbers, cm⁻¹: 21, 31, 35, 53, 59, 96, 106, 114, 121, 151, 159, 188, 209, 232, 258, 295, 300, 337, 353, 376, 378, 432, 433, 455, 479, 501, 535, 544, 557, 571, 609, 628, 638, 653, 678, 695, 708, 715, 750, 754, 776, 846, 854, 866, 876, 900, 902, 907, 919, 933, 1033, 1047, 1068, 1069, 1100, 1121, 1125, 1175, 1192, 1201, 1220, 1253, 1260, 1297, 1300, 1302, 1315, 1373, 1389, 1400, 1422, 1434, 1436, 1468, 1482, 1486, 1521, 1548, 1568, 1692, 3032, 3052, 3097, 3111, 3210, 3250, 3275, 3299, 3377, 3779
Zero-point energy: 136.9 kcal/mol
Entropy at 298.15 K (vibrations below 60 cm^-1 counted as 60): 608.4 J/(mol K)
Rotational constants (GHz): 0.315, 0.260, 0.216

## C=CN1CCO[C@@H](C(N)=O)C1, C7H12N2O2

Vibrational wavenumbers, cm⁻¹: 41, 87, 133, 156, 204, 272, 275, 293, 321, 356, 401, 450, 501, 532, 568, 615, 635, 708, 737, 819, 833, 879, 922, 962, 999, 1015, 1034, 1093, 1095, 1119, 1130, 1171, 1193, 1239, 1275, 1285, 1314, 1330, 1358, 1375, 1387, 1414, 1423, 1432, 1467, 1490, 1498, 1504, 1610, 1683, 1768, 2966, 2968, 3014, 3018, 3092, 3122, 3122, 3167, 3178, 3266, 3607, 3750
Zero-point energy: 122.5 kcal/mol
Entropy at 298.15 K (vibrations below 60 cm^-1 counted as 60): 421.5 J/(mol K)
Rotational constants (GHz): 2.271, 0.686, 0.554

## O=[N+]([O-])COCOc1ccccc1, C8H9NO4

Vibrational wavenumbers, cm⁻¹: 27, 44, 50, 75, 129, 183, 274, 290, 347, 419, 430, 512, 517, 544, 575, 616, 656, 704, 711, 768, 794, 839, 902, 911, 971, 982, 1001, 1017, 1046, 1083, 1102, 1106, 1167, 1172, 1197, 1220, 1257, 1301, 1325, 1348, 1360, 1373, 1408, 1441, 1492, 1496, 1531, 1537, 1632, 1641, 1652, 3086, 3092, 3156, 3179, 3187, 3194, 3206, 3214, 3224
Zero-point energy: 106.8 kcal/mol
Entropy at 298.15 K (vibrations below 60 cm^-1 counted as 60): 448.7 J/(mol K)
Rotational constants (GHz): 2.532, 0.337, 0.328

## C#CC[C@@H]1COC(=O)[C@H]1C=C, C9H10O2

Vibrational wavenumbers, cm⁻¹: 50, 64, 75, 126, 189, 209, 250, 263, 334, 361, 412, 521, 536, 622, 649, 650, 665, 683, 716, 860, 878, 926, 936, 949, 998, 1012, 1054, 1076, 1106, 1137, 1158, 1207, 1220, 1257, 1262, 1302, 1329, 1340, 1371, 1377, 1420, 1468, 1480, 1531, 1696, 1850, 2175, 3030, 3043, 3052, 3062, 3088, 3134, 3146, 3159, 3242, 3460
Zero-point energy: 106.0 kcal/mol
Entropy at 298.15 K (vibrations below 60 cm^-1 counted as 60): 429.8 J/(mol K)
Rotational constants (GHz): 1.409, 0.963, 0.700

## C/N=N/CC(C)C, C5H12N2

Vibrational wavenumbers, cm⁻¹: 62, 75, 151, 196, 223, 253, 295, 329, 365, 425, 465, 627, 841, 911, 934, 961, 982, 994, 1055, 1088, 1161, 1163, 1204, 1226, 1263, 1317, 1373, 1390, 1408, 1417, 1424, 1481, 1485, 1486, 1495, 1500, 1512, 1518, 1620, 3021, 3029, 3031, 3037, 3040, 3084, 3102, 3107, 3112, 3119, 3127, 3136
Zero-point energy: 106.7 kcal/mol
Entropy at 298.15 K (vibrations below 60 cm^-1 counted as 60): 383.6 J/(mol K)
Rotational constants (GHz): 6.576, 1.256, 1.130

## CS[C@@H]1CCC[C@H](C)O1, C7H14OS

Vibrational wavenumbers, cm⁻¹: 72, 111, 147, 161, 168, 229, 254, 292, 337, 383, 436, 479, 494, 539, 742, 810, 826, 862, 903, 910, 954, 980, 984, 986, 1018, 1065, 1114, 1124, 1153, 1182, 1212, 1233, 1279, 1297, 1339, 1342, 1353, 1380, 1384, 1398, 1406, 1424, 1473, 1478, 1486, 1493, 1495, 1502, 1507, 2960, 2966, 3026, 3032, 3044, 3045, 3048, 3082, 3088, 3102, 3126, 3132, 3138, 3156
Zero-point energy: 127.4 kcal/mol
'''
(end of the data)
last measure you need.
Alternatively, you can stop playback, press the FROM
[A] or [B] “display” field and enter the measure num-
ber with the [DATA÷ENTRY] dial or the [DEC]/[INC]
(9) Stop playback by pressing [PLAY÷STOP¥®÷ª].
[a table of results, not part of this piece]
<<<
Calculated positions (Å) and forces (kcal/mol/Å, ±0.2), one bond to hydrogen stretched or pressed. Atoms in the order of the SMILES, hydrogens last

molecule,bond,relaxed length (Å),length (Å),"force on H, away from its neighbour (kcal/mol/Å)",energy above the relaxed shape (kcal/mol)
C[C@@H]1CC[C@@H]1C=O,C1–H10,1.090,1.199,-60.1,3.6
[N-]=[N+]=N[C@@H]1CCC[C@H]1C(F)(F)F,C6–H16,1.091,1.200,-60.2,3.6

# C[C@@H]1CC[C@@H]1C=O

atom,x (Å),y (Å),z (Å),Fx (kcal/mol/Å),Fy (kcal/mol/Å),Fz (kcal/mol/Å)
C1,1.022,-0.092,-1.573,20.4,-47.9,-11.0
C2,-0.254,-0.231,-0.772,-0.3,-2.8,-0.2
C3,-0.934,1.044,-0.226,0.7,0.0,0.2
C4,-1.285,0.274,1.065,-0.1,0.0,-0.4
C5,-0.210,-0.766,0.704,0.7,-0.3,-0.3
C6,1.126,-0.514,1.334,-0.7,-0.1,-0.2
O7,1.391,0.431,2.039,0.1,0.4,0.3
H8,0.815,0.402,-2.523,1.0,-2.3,-0.2
H9,1.757,0.511,-1.041,1.6,-1.7,0.1
H10,1.513,-1.159,-1.813,-24.2,53.7,11.9
H11,-0.982,-0.830,-1.321,0.5,0.4,0.3
H12,-1.749,1.463,-0.810,-0.2,0.2,-0.2
H13,-0.196,1.820,-0.027,0.2,0.4,0.1
H14,-1.144,0.795,2.008,0.1,0.1,0.0
H15,-2.281,-0.161,1.025,0.0,0.0,0.0
H16,-0.452,-1.823,0.820,0.0,0.1,0.0
H17,1.907,-1.257,1.091,0.2,-0.2,-0.1

# [N-]=[N+]=N[C@@H]1CCC[C@H]1C(F)(F)F

atom,x (Å),y (Å),z (Å),Fx (kcal/mol/Å),Fy (kcal/mol/Å),Fz (kcal/mol/Å)
N1,1.560,-0.584,-3.686,0.0,0.1,-0.3
N2,1.391,-0.670,-2.567,0.0,-0.1,0.2
N3,1.327,-0.802,-1.342,-0.2,-0.3,0.0
C4,0.001,-0.444,-0.780,0.3,-0.2,-0.3
C5,-0.295,1.047,-0.937,2.3,0.3,0.4
C6,0.469,1.679,0.222,51.9,-1.2,-10.7
C7,0.152,0.737,1.385,2.1,-0.2,-1.3
C8,0.103,-0.666,0.743,0.3,0.1,0.3
C9,-1.045,-1.488,1.260,-0.5,0.5,0.1
F10,-0.995,-1.620,2.590,0.0,-0.1,-0.1
F11,-2.234,-0.933,0.964,0.2,0.0,0.0
F12,-1.053,-2.719,0.736,0.2,-0.2,0.1
H13,-0.760,-1.077,-1.238,0.1,0.1,0.0
H14,-0.017,1.424,-1.920,0.0,0.0,-0.3
H15,-1.368,1.204,-0.806,0.3,0.2,0.5
H16,1.645,1.668,-0.015,-59.0,0.7,11.9
H17,0.173,2.707,0.422,2.3,0.0,-0.4
H18,0.876,0.787,2.192,0.0,-0.1,0.4
H19,-0.826,0.986,1.799,0.0,0.4,-0.3
H20,1.006,-1.236,0.956,-0.2,0.1,-0.1


**Geometry, calculated (isolated molecules, Å, at the energy minimum)**

40
C13H24N2O
C -0.140 0.137 0.363
H -3.723 -1.340 -0.185
H -0.624 0.861 1.019
H 0.042 -1.586 -2.881
H 1.113 3.648 0.131
C 0.144 -1.080 1.254
N 1.745 1.716 0.788
C -1.071 -1.527 2.086
H -1.010 -2.607 2.223
H 1.537 1.608 -2.206
C 1.134 0.814 -0.182
H -0.023 2.781 1.179
C -2.431 -1.152 1.499
H 0.931 -0.741 1.942
H 1.487 -1.961 -0.289
H 1.447 3.472 1.859
H 3.584 2.568 1.274
H -2.216 -1.542 -1.942
O 0.667 -3.398 0.838
H -1.867 0.657 -0.818
C -0.212 0.293 -2.093
H -0.959 -2.237 -0.960
C -2.757 -1.742 0.128
H 3.256 2.559 -0.465
C -1.722 -1.459 -0.969
H -3.203 -1.474 2.200
H 1.219 -0.544 -3.282
H -2.516 -0.064 1.447
C -1.066 -0.088 -0.869
C 0.700 1.383 -1.543
H -1.002 -1.079 3.078
C 1.033 2.964 0.988
C 0.811 -2.234 0.535
H -0.855 0.668 -2.897
N 0.618 -0.836 -2.521
H 0.119 2.299 -1.410
H -2.885 -2.823 0.218
H 3.681 1.052 0.374
C 3.134 1.989 0.469
H 1.882 0.047 -0.379

Structure: CN(C)[C@@H]1C[C@@H](N)[C@H]2CCCC[C@@H](C=O)[C@H]21

35
C13H11N5O4S2
C 0.675 -1.782 -0.374
C -1.558 0.991 -1.254
C 2.078 -4.191 -0.669
H -0.231 -0.387 -2.286
N -3.648 4.436 1.445
H 2.622 -5.117 -0.776
N 2.905 0.409 0.929
C 0.946 -3.946 -1.434
O -0.546 4.084 0.751
H -0.654 -2.579 -1.850
N -3.878 2.448 -1.252
H 3.368 -3.416 0.874
C 0.251 -2.753 -1.285
H 3.744 0.296 0.383
C 1.802 -2.051 0.420
C -1.688 2.054 -0.353
C -2.918 2.722 -0.366
O 3.559 -1.554 2.222
C -3.276 3.711 0.624
C -3.588 1.509 -2.147
C 2.500 -3.243 0.255
S -0.327 2.680 0.620
H -0.451 0.823 2.041
N -0.078 -0.595 -0.217
>>>
(10)Switch on the [LOOP] button icon.
This function allows you to listen to the selected
excerpt (between [A] and [B]) repeatedly.
That way, you can check whether the last notes of
your pattern-to-be allow for a smooth transition to
other Music Style patterns, or sound natural when
the pattern is repeated. Sometimes, quantizing the
last few notes of an excerpt may be helpful to avoid
including notes that were played a little ahead of the
beat (and therefore sound on the last beat you con-
vert). See page 180 for details.
(11)Press the RECORDER [PLAY÷STOP¥®÷ª] button to
start playback.
The selected passage is repeated over and over until
you stop playback.
(12)If necessary, use the [MUTE] and [SOLO] fields to
temporarily switch off or isolate certain tracks.
This is only for checking purposes. The on/off status
does not affect the selection that will be converted.
The [INITIALIZE¥STYLE] field on this page is usually
used only once: before converting the first song
tracks. If you don’t use this field, the tracks you con-
vert are added to the Style data already present in
the E-80’s Style RAM area. If you need to start from
Molecules relaxed and distorted, calculated positions (Å). Atoms in the order of the SMILES, hydrogens last

**C[S@@](=O)C1=C[C@@H]1CCl**

12.7 kcal/mol higher:
{"atoms": ["C", "S", "O", "C", "C", "C", "C", "Cl", "H", "H", "H", "H", "H", "H", "H"],
 "positions": [[-1.939, 0.908, 0.544], [-1.297, -0.374, 1.627], [-1.969, -1.633, 1.242], [0.304, -0.408, 0.898], [1.589, -0.293, 1.029], [1.114, -0.835, -0.288], [1.083, -0.08, -1.658], [1.088, 1.713, -1.317], [-2.974, 1.065, 0.838], [-1.356, 1.817, 0.673], [-1.884, 0.552, -0.483], [2.441, -0.009, 1.619], [1.22, -1.903, -0.473], [0.359, -0.314, -2.239], [2.121, -0.235, -2.091]]}

Relaxed:
{"atoms": ["C", "S", "O", "C", "C", "C", "C", "Cl", "H", "H", "H", "H", "H", "H", "H"],
 "positions": [[-1.939, 0.908, 0.544], [-1.297, -0.374, 1.627], [-1.969, -1.633, 1.242], [0.304, -0.408, 0.898], [1.589, -0.293, 1.029], [1.114, -0.835, -0.288], [1.181, -0.048, -1.578], [1.088, 1.713, -1.317], [-2.974, 1.065, 0.838], [-1.356, 1.817, 0.673], [-1.884, 0.552, -0.483], [2.441, -0.009, 1.619], [1.22, -1.903, -0.473], [0.359, -0.314, -2.239], [2.121, -0.235, -2.091]]}

**N#CC[C@@H](O)[C@H](O)CCF**

Relaxed:
{"atoms": ["N", "C", "C", "C", "O", "C", "O", "C", "C", "F", "H", "H", "H", "H", "H", "H", "H", "H", "H", "H"],
 "positions": [[-1.99, -2.982, 0.884], [-1.888, -1.88, 1.217], [-1.731, -0.471, 1.572], [-1.192, 0.351, 0.393], [-1.203, 1.719, 0.732], [0.212, -0.092, -0.001], [1.023, 0.237, 1.122], [0.69, 0.595, -1.27], [1.989, 0.033, -1.789], [3.001, 0.204, -0.833], [-1.044, -0.389, 2.415], [-2.695, -0.066, 1.872], [-1.86, 0.231, -0.46], [-0.418, 1.864, 1.274], [0.206, -1.177, -0.157], [1.944, 0.199, 0.847], [0.783, 1.667, -1.095], [-0.06, 0.455, -2.054], [2.319, 0.54, -2.693], [1.917, -1.039, -1.976]]}

17.5 kcal/mol higher:
{"atoms": ["N", "C", "C", "C", "O", "C", "O", "C", "C", "F", "H", "H", "H", "H", "H", "H", "H", "H", "H", "H"],
 "positions": [[-1.99, -2.982, 0.884], [-1.888, -1.88, 1.217], [-1.731, -0.471, 1.572], [-1.192, 0.351, 0.393], [-1.203, 1.719, 0.732], [0.212, -0.092, -0.001], [1.023, 0.237, 1.122], [0.69, 0.595, -1.27], [1.989, 0.033, -1.789], [3.203, 0.238, -0.642], [-1.044, -0.389, 2.415], [-2.695, -0.066, 1.872], [-1.86, 0.231, -0.46], [-0.418, 1.864, 1.274], [0.206, -1.177, -0.157], [1.944, 0.199, 0.847], [0.783, 1.667, -1.095], [-0.06, 0.455, -2.054], [2.319, 0.54, -2.693], [1.917, -1.039, -1.976]]}

**C/C=C/[C@@H](C=O)c1ccc(F)cc1**

55.5 kcal/mol higher:
{"atoms": ["C", "C", "C", "C", "C", "O", "C", "C", "C", "C", "F", "C", "C", "H", "H", "H", "H", "H", "H", "H", "H", "H", "H", "H"],
 "positions": [[-1.924, -1.278, -2.635], [-1.36, -0.836, -1.409], [-1.012, -1.515, -0.35], [-0.319, -0.989, 1.007], [0.651, -2.128, 1.392], [0.954, -3.084, 0.853], [0.317, 0.293, 0.902], [-0.204, 1.372, 1.375], [0.48, 2.608, 1.338], [1.562, 2.748, 0.597], [2.124, 3.993, 0.531], [2.035, 1.619, -0.02], [1.462, 0.383, 0.117], [-2.742, -0.709, -2.772], [-2.202, -2.395, -2.425], [-1.364, -1.237, -3.492], [-0.957, 0.208, -1.428], [-1.336, -2.621, -0.299], [-1.042, -0.997, 1.757], [1.198, -1.803, 2.284], [-1.201, 1.265, 2.066], [-0.027, 3.512, 1.828], [2.994, 1.823, -0.632], [1.924, -0.488, -0.389]]}

Relaxed:
{"atoms": ["C", "C", "C", "C", "C", "O", "C", "C", "C", "C", "F", "C", "C", "H", "H", "H", "H", "H", "H", "H", "H", "H", "H", "H"],
scratch, however (to create an entirely new Style)…
• Press the [INITIALIZE¥STYLE] field.
• Press the [TEMPO] and use the [DATA÷ENTRY] dial or
the [DEC]/[INC] buttons to enter the desired value.
• Press the two TIME SIGNATURE fields (one after the
other) and use the [DATA÷ENTRY] dial or the [DEC]/
[INC] buttons to enter the desired value.
Note: This is your first and last chance to specify the new
Style’s time signature. The only way you can do this is by ini-
tializing the Style RAM area. So be sure to set this value before
your very first conversion. (The Style’s time signature can also
be changed using the Style Composer, however, but that forces
you to change modes.)
• After setting everything to your liking, press the
[EXECUTE] field to initialize the Style RAM area.
(Press [CLOSE] to leave this page without initializing
the data in RAM.)
This takes you back to the “CONVERT” page:
(13)Now select the destination pattern, i.e. specify
whether the selected excerpt should become a
MAIN pattern, an Intro, etc.
(14)Press the available “display” fields and use the
[DATA÷ENTRY] dial or the [DEC]/[INC] buttons to
enter the desired value.
The parameters discussed below can be set for each
track and pattern individually. Though flexible, this
system also means that you need to be careful so as
to achieve usable results.
● Key—(C, C#, D, Eb, F, F#, G, Ab, A, Bb, B) Use this parame-
ter to tell your E-80 what key the track (or tracks) is (or
are) in. Specifying the right key before converting the
data is crucial for real-time use of a pattern. The chord
recognition system of the Arranger is indeed based on
the assumption that all patterns are in the key of C.
Thus, whenever you play a C (in INTELLIGENT mode) or a
C chord in the chord recognition area, the E-80 uses the
original notes of the pattern (no real-time transposition).
If that pattern is in F# and if you forgot to tell the E-80
that it is, F# is what you will hear when you play a C or C
Note: There is no need to specify the key for ADR tracks.
● Tempo (20~250)—Allows you to specify the default
tempo of the Music Style.
● Track (ADrum, ABass, ACC1~6, ALL)—This is where you
can specify the tracks that should be extracted and
turned into a Music Style phrase. In most instances, you
will probably select “ALL”. You could, however, also
extract each track separately.
Initializing the Style RAM memory